Tron Legacy: Expect New Trailer Saturday? Nick Butler, February 25, 2010February 26, 2010 UPDATE: The tickets on PitCell are now live, get yours!It looks like you can expect a new Tron Legacy trailer Saturday on the FlynnLives website. As we reported yesterday, an exclusive limited even will be taking place in five locations all around the world. Well, now the /derez page which unlocked the first trailer a while back has been reset, and it’s asking for five new codes. It’s our guess that five codes will be given out at the exclusive event taking place Saturday, and once those codes are entered, it will reveal a new trailer. More after the jump.This is only speculation, but as I mentioned, we think a new trailer for Tron Legacy will be online soon after the event. In addition, expect a trailer to be attached to Alice in Wonderland next week.The basic guess is that after the exclusive event (which will probably be the trailer) some people in the audience will be given codes to enter on Once their entered, the new Tron trailer will be posted on FlynnLives. A similar sinario happened last year with the teaser trailer. So keep your eye on this page (seen below) for a new trailer, or at least, a new clue.Update 4:25PM: As Alex from said, it’ll probably be more difficult to get these codes than I make it seem. And who knows if this will unlock the trailer, it may be another clue towards the trailer. In any case, we’ll keep you covered.Update 4:54PM: Agent Lex from Unfiction has posted an image (seen below) of a badge that members who will be attending the event received. As you can see, it reads “special sneak peek event” so there is a chance this is more than just a trailer – it may be a longer clip. We’ll have to wait and see.(Thanks to Unfiction members for continued analysis).What do you think? Will a trailer be online tomorrow? Are you looking forward to it? Leave a comment below! Viral Marketing CluecodeDerezimaxTrailerTron Legacy
Times Square Video Hack Turns Out To Be Viral For ‘Limitless’ March 18, 2011October 7, 2013On Sunday, a video was posted to YouTube that got people wondering whether it was real or fake. In it, a man shows off an iPhone transmitter he invented that allows video to be transmitted to any screen the receiver is near. He demonstrated it in Times Square, including on… Read More
Disney Makes Theater Stop Unofficial Viral Marketing For Tron Legacy August 30, 2010Well, you have to give them credit for trying. Yesterday we reported that a movie theater in Ohio (and possibly others) seemed to be part of Disney’s viral marketing campaign for Tron Legacy. However, it turns out that Marcus Crosswoods Cinema had taken it upon themselves to set up their… Read More
Super 8 Viral Update: “They got to him” April 24, 2011When we last left the Super 8 viral campaign, we knew that fish enthusiast Josh Minker’s dad worked on a secret government research project involving something extraterrestrial, and that the man Josh has been communicating with lately (dubbed “Mysterio” by ARG players) was a coworker who is trying to help… Read More
I don’t think it’s as easy as “five codes will be given out at the exclusive event taking place tomorrow.” You’re a viral blog, you know better than that! We’re going to have to work to uncover these codes and unlock the trailer! There’s going to be another game or something where we have to unlock something to get this trailer.I wouldn’t expect it that soon either. I’d say maybe Sunday or Monday, but not tomorrow or Saturday, that’s for sure. Disney wants to put some padding between the big event on Saturday and when everyone else gets to see the trailer. I’m going to the LA event and will let you know how it goes (and if we get any codes).At Comic-Con last year, the 5 codes were found by playing the Space Paranoids game at Flynn’s Arcade. Every time you’d beat a level it would give you a “secret code” on the screen for only 30 secs. There were 5 levels and 5 codes and they all came from different people because it was a HARD game to play. But it was NOT easy to get these codes, let me tell you.
Haha, that’s true. I guess by me saying “some people in the audience will be given codes to enter on derez” I really meant these people will acquire the codes through challenges, etc. The main purpose of this article is to get people’s attention and make sure if they’re attending this event to look everywhere for these codes – but I’m guessing it will be some sort of a hunt.I noticed their calling it an exclusive “event,” which makes me think it’ll be more than just watching a trailer. Who knows, maybe there will be more arcade games.Keep us updated! 😀

[Exercise]
Give each line below that contains "H13".

[Given]
=====
Computed positions (Å) and forces (eV/Å, ±0.009), a distorted molecule. Atoms in the order of the SMILES, hydrogens last

## C#CC[C@H](O)C(=O)CC(=C)C

Energy above the relaxed shape: 0.595 eV

atom x y z Fx Fy Fz
C1 -2.173 2.273 -1.046 0.214 -1.401 0.768
C2 -2.230 1.171 -0.506 -0.559 2.691 -1.184
C3 -2.493 -0.093 0.130 0.223 -0.648 0.596
C4 -1.268 -1.019 0.049 0.174 -1.275 0.453
O5 -1.737 -2.371 0.324 0.851 1.356 -0.041
C6 -0.150 -0.615 1.055 -2.815 -3.018 0.834
O7 0.009 -1.326 2.040 0.046 0.118 -0.582
C8 0.595 0.561 0.845 2.632 3.462 0.614
C9 1.714 0.347 -0.161 -1.359 0.589 -1.813
C10 1.559 0.876 -1.402 0.509 0.238 -0.210
C11 2.781 -0.620 0.171 0.252 -0.771 -1.002
H12 -2.027 3.249 -1.473 -0.095 -0.455 0.131
H13 -2.801 0.041 1.187 0.234 -0.035 -0.506
H14 -3.310 -0.628 -0.363 0.139 0.178 -0.044
H15 -0.819 -0.970 -0.956 -0.338 -0.132 0.185
H16 -1.290 -2.623 1.149 -0.076 0.113 -0.170
H17 0.019 1.436 0.518 -0.146 -0.538 -0.032
H18 1.048 0.842 1.828 -0.264 -0.258 -0.625
H19 2.329 0.668 -2.169 -0.484 0.111 0.501
H20 0.748 1.571 -1.743 0.714 -0.861 0.772
H21 2.324 -1.567 0.534 0.546 0.335 -0.574
H22 3.521 -0.721 -0.666 -1.035 -0.393 0.518
H23 3.380 -0.275 0.962 0.640 0.594 1.411
=====

[Solution]
H13 -2.801 0.041 1.187 0.234 -0.035 -0.506